[Request]
Write out the material below again, unchanged.

[Material]
=====
Polymorphs of Bi2Se3 (calculated, ±3 kJ/mol)

A) Pnma, 139.3 Å³ per formula unit, relative energy 2.5 kJ/mol; a = 11.812 Å, b = 4.091 Å, c = 11.528 Å
   Bi: 7 Se at 2.70–3.53 Å
   Se: 4 to 5 Bi at 2.70–3.53 Å

B) P2_1/c, 142.9 Å³ per formula unit, relative energy 39.2 kJ/mol; a = 12.600 Å, b = 11.149 Å, c = 8.516 Å, β = 107.2 °
   Bi: 6 to 7 Se at 2.71–3.49 Å
   Se: 3 to 5 Bi at 2.71–3.49 Å

C) R-3m, 140.4 Å³ per formula unit, relative energy 0.0 kJ/mol; a = 4.127 Å, c = 28.552 Å
   Bi: 6 Se at 2.85–3.06 Å
   Se: 3 to 6 Bi at 2.85–3.06 Å

D) P1, 149.4 Å³ per formula unit, relative energy 88.8 kJ/mol; a = 5.045 Å, b = 5.047 Å, c = 6.521 Å, α = 75.2 °, β = 75.8 °, γ = 71.0 °
   Bi: 4 Se at 2.75–3.18 Å
   Se: 0 to 1 Se at 2.41 Å, 2 to 3 Bi at 2.75–3.18 Å

Polymorphs of Bi2SeO2 (±7 meV/atom)

a) I4/mmm, 90.2 Å³ per formula unit, relative energy 0 meV/atom
   Bi: 4 O at 2.30 Å, 4 Se at 3.25 Å
   Se: 8 Bi at 3.25 Å
   O: 4 Bi at 2.30 Å
b) P1, 112.3 Å³ per formula unit, relative energy 502 meV/atom
   Bi: 2 O at 2.32–2.85 Å
   Bi: 1 O at 2.34 Å
   Se: 2 O at 1.74 Å
   O: 1 Se at 1.75 Å, 2 Bi at 2.34–2.85 Å
   O: 1 Se at 1.74 Å, 1 Bi at 2.32 Å

Polymorphs of Bi2Ta2O9 (±8 kJ/mol)

1) C2, 180.4 Å³ per formula unit, relative energy 205.0 kJ/mol; a = 5.458 Å, b = 5.448 Å, c = 12.394 Å, β = 101.7 °
   Ta: 6 O at 1.88–2.11 Å
   Bi: 6 O at 2.16–2.70 Å
   O: 0 to 2 Ta at 1.88–2.11 Å, 0 to 4 Bi at 2.16–2.70 Å

2) Cm, 168.8 Å³ per formula unit, relative energy 0.0 kJ/mol; a = 5.130 Å, b = 23.546 Å, c = 5.589 Å, β = 90.2 °
   Ta: 6 O at 1.83–2.23 Å
   Bi: 6 to 7 O at 2.03–2.86 Å
   O: 0 to 2 Ta at 1.83–2.23 Å, 0 to 4 Bi at 2.03–2.86 Å


Crystal structures of CoGa2O4 (calculated, ±5 kJ/mol)

a) Cm, 71.5 Å³ per formula unit, relative energy 13.3 kJ/mol
   Ga: 4 to 6 O at 1.85–2.06 Å
   Co: 4 to 6 O at 1.95–2.13 Å
   O: 2 to 4 Ga at 1.85–2.06 Å, 0 to 2 Co at 1.95–2.13 Å
b) Imma, 70.9 Å³ per formula unit, relative energy 6.6 kJ/mol
   Ga: 4 to 6 O at 1.86–2.00 Å
   Co: 6 O at 2.05–2.10 Å
   O: 2 to 3 Ga at 1.86–2.00 Å, 1 to 2 Co at 2.05–2.10 Å
c) Fd-3m, 72.0 Å³ per formula unit, relative energy 0.0 kJ/mol
   Ga: 6 O at 1.99 Å
   Co: 4 O at 1.97 Å
   O: 1 Co at 1.97 Å, 3 Ga at 1.99 Å
=====

[Reply]
Polymorphs of Bi2Se3 (calculated, ±3 kJ/mol)

A) Pnma, 139.3 Å³ per formula unit, relative energy 2.5 kJ/mol; a = 11.812 Å, b = 4.091 Å, c = 11.528 Å
   Bi: 7 Se at 2.70–3.53 Å
   Se: 4 to 5 Bi at 2.70–3.53 Å

B) P2_1/c, 142.9 Å³ per formula unit, relative energy 39.2 kJ/mol; a = 12.600 Å, b = 11.149 Å, c = 8.516 Å, β = 107.2 °
   Bi: 6 to 7 Se at 2.71–3.49 Å
   Se: 3 to 5 Bi at 2.71–3.49 Å

C) R-3m, 140.4 Å³ per formula unit, relative energy 0.0 kJ/mol; a = 4.127 Å, c = 28.552 Å
   Bi: 6 Se at 2.85–3.06 Å
   Se: 3 to 6 Bi at 2.85–3.06 Å

D) P1, 149.4 Å³ per formula unit, relative energy 88.8 kJ/mol; a = 5.045 Å, b = 5.047 Å, c = 6.521 Å, α = 75.2 °, β = 75.8 °, γ = 71.0 °
   Bi: 4 Se at 2.75–3.18 Å
   Se: 0 to 1 Se at 2.41 Å, 2 to 3 Bi at 2.75–3.18 Å

Polymorphs of Bi2SeO2 (±7 meV/atom)

a) I4/mmm, 90.2 Å³ per formula unit, relative energy 0 meV/atom
   Bi: 4 O at 2.30 Å, 4 Se at 3.25 Å
   Se: 8 Bi at 3.25 Å
   O: 4 Bi at 2.30 Å
b) P1, 112.3 Å³ per formula unit, relative energy 502 meV/atom
   Bi: 2 O at 2.32–2.85 Å
   Bi: 1 O at 2.34 Å
   Se: 2 O at 1.74 Å
   O: 1 Se at 1.75 Å, 2 Bi at 2.34–2.85 Å
   O: 1 Se at 1.74 Å, 1 Bi at 2.32 Å

Polymorphs of Bi2Ta2O9 (±8 kJ/mol)

1) C2, 180.4 Å³ per formula unit, relative energy 205.0 kJ/mol; a = 5.458 Å, b = 5.448 Å, c = 12.394 Å, β = 101.7 °
   Ta: 6 O at 1.88–2.11 Å
   Bi: 6 O at 2.16–2.70 Å
   O: 0 to 2 Ta at 1.88–2.11 Å, 0 to 4 Bi at 2.16–2.70 Å

2) Cm, 168.8 Å³ per formula unit, relative energy 0.0 kJ/mol; a = 5.130 Å, b = 23.546 Å, c = 5.589 Å, β = 90.2 °
   Ta: 6 O at 1.83–2.23 Å
   Bi: 6 to 7 O at 2.03–2.86 Å
   O: 0 to 2 Ta at 1.83–2.23 Å, 0 to 4 Bi at 2.03–2.86 Å


Crystal structures of CoGa2O4 (calculated, ±5 kJ/mol)

a) Cm, 71.5 Å³ per formula unit, relative energy 13.3 kJ/mol
   Ga: 4 to 6 O at 1.85–2.06 Å
   Co: 4 to 6 O at 1.95–2.13 Å
   O: 2 to 4 Ga at 1.85–2.06 Å, 0 to 2 Co at 1.95–2.13 Å
b) Imma, 70.9 Å³ per formula unit, relative energy 6.6 kJ/mol
   Ga: 4 to 6 O at 1.86–2.00 Å
   Co: 6 O at 2.05–2.10 Å
   O: 2 to 3 Ga at 1.86–2.00 Å, 1 to 2 Co at 2.05–2.10 Å
c) Fd-3m, 72.0 Å³ per formula unit, relative energy 0.0 kJ/mol
   Ga: 6 O at 1.99 Å
   Co: 4 O at 1.97 Å
   O: 1 Co at 1.97 Å, 3 Ga at 1.99 Å